**Task**
Repeat everything further on word for word.

**Data**
# Crystal structure (calculated, ±3 kJ/mol per atom)

TcN2Br6
Space group Fm-3m (No. 225), 36 atoms in the conventional cell
Cell: a = 9.813 Å
Tc ×4 at 0.0000 0.5000 0.5000; neighbours 6 Br at 2.44 Å
Br ×24 at 0.2490 0.0000 0.0000; neighbours 1 Tc at 2.44 Å
N ×8 at 0.2500 0.7500 0.7500
Volume 236.2 Å³ per formula unit, formation energy 884 kJ/mol


## Mg14MoCu polymorphs (calculated, ±7 meV/atom)

1) Pm, 332.2 Å³ per formula unit, energy above the lowest 0 meV/atom
   Mg: 9 to 13 Mg at 2.93–3.48 Å, 0 to 2 Cu at 2.67–3.31 Å, 0 to 2 Mo at 2.92–3.13 Å
   Cu: 9 Mg at 2.67–3.31 Å, 1 Mo at 3.56 Å
   Mo: 12 Mg at 2.92–3.13 Å, 1 Cu at 3.56 Å
2) P-6m2, 328.5 Å³ per formula unit, energy above the lowest 19 meV/atom
   Mg: 10 to 12 Mg at 2.95–3.26 Å, 0 to 2 Cu at 2.99–3.10 Å, 0 to 2 Mo at 2.99–3.10 Å
   Cu: 12 Mg at 2.99–3.10 Å
   Mo: 12 Mg at 2.99–3.10 Å


Crystal structures (calculated, from a machine-learned potential, ±0.07 eV/atom)

PuH6C2P2O6
Space group P2_1/c (No. 14), 68 atoms in the conventional cell
Cell: a = 8.037 Å, b = 10.581 Å, c = 9.420 Å, β = 93.01 °
Pu ×4 at 0.9172 0.1040 0.2345; neighbours 6 O at 2.19–2.24 Å
P ×4 at 0.8183 0.8401 0.4426; neighbours 3 O at 1.53 Å, 1 C at 1.78 Å
P ×4 at 0.7717 0.1122 0.8805; neighbours 3 O at 1.53 Å, 1 C at 1.78 Å
H ×4 at 0.6496 0.6879 0.5508; neighbours 1 C at 1.09 Å
H ×4 at 0.5562 0.8401 0.5511; neighbours 1 C at 1.09 Å
H ×4 at 0.5475 0.7491 0.3936; neighbours 1 C at 1.09 Å
H ×4 at 0.6277 0.0431 0.6701; neighbours 1 C at 1.09 Å
H ×4 at 0.6271 0.9264 0.8053; neighbours 1 C at 1.09 Å
H ×4 at 0.4894 0.0570 0.8102; neighbours 1 C at 1.09 Å
C ×4 at 0.6245 0.7731 0.4883; neighbours 3 H at 1.09 Å, 1 P at 1.78 Å
C ×4 at 0.6129 0.0268 0.7830; neighbours 3 H at 1.09 Å, 1 P at 1.78 Å
O ×4 at 0.7805 0.9513 0.3425; neighbours 1 P at 1.53 Å, 1 Pu at 2.23 Å
O ×4 at 0.9195 0.7376 0.3722; neighbours 1 P at 1.53 Å, 1 Pu at 2.21 Å
O ×4 at 0.9075 0.8856 0.5804; neighbours 1 P at 1.53 Å, 1 Pu at 2.19 Å
O ×4 at 0.7452 0.1009 0.0397; neighbours 1 P at 1.53 Å, 1 Pu at 2.24 Å
O ×4 at 0.9400 0.0553 0.8462; neighbours 1 P at 1.53 Å, 1 Pu at 2.20 Å
O ×4 at 0.7608 0.2500 0.8312; neighbours 1 P at 1.53 Å, 1 Pu at 2.22 Å
Volume 200.0 Å³ per formula unit, formation energy -1.602 eV/atom

PuH4CP2O7
Space group Pbca (No. 61), 120 atoms in the conventional cell
Cell: a = 8.581 Å, b = 11.253 Å, c = 13.769 Å
Pu ×8 at 0.8418 0.7796 0.6448; neighbours 7 O at 2.20–2.42 Å
P ×8 at 0.4975 0.9753 0.6722; neighbours 3 O at 1.52 Å, 1 C at 1.79 Å
P ×8 at 0.2519 0.8042 0.6001; neighbours 3 O at 1.51–1.53 Å, 1 C at 1.80 Å
H ×8 at 0.2409 0.0136 0.6226; neighbours 1 C at 1.09 Å
H ×8 at 0.3557 0.9765 0.5208; neighbours 1 C at 1.09 Å
H ×8 at 0.5992 0.5755 0.6578; neighbours 1 O at 0.98 Å
H ×8 at 0.5415 0.6655 0.5769; neighbours 1 O at 0.97 Å
C ×8 at 0.3307 0.9528 0.5961; neighbours 2 H at 1.09 Å, 2 P at 1.79 Å
O ×8 at 0.4434 0.9493 0.7758; neighbours 1 P at 1.53 Å, 1 Pu at 2.37 Å
O ×8 at 0.5474 0.1043 0.6626; neighbours 1 P at 1.52 Å, 1 Pu at 2.20 Å
O ×8 at 0.6278 0.8929 0.6382; neighbours 1 P at 1.53 Å, 1 Pu at 2.24 Å
O ×8 at 0.2889 0.7504 0.6995; neighbours 1 P at 1.53 Å, 1 Pu at 2.22 Å
O ×8 at 0.3290 0.7297 0.5209; neighbours 1 P at 1.53 Å, 1 Pu at 2.29 Å
O ×8 at 0.0783 0.8160 0.5838; neighbours 1 P at 1.51 Å, 1 Pu at 2.23 Å
O ×8 at 0.6312 0.6408 0.6150; neighbours 2 H at 0.97 Å, 1 Pu at 2.42 Å
Volume 166.2 Å³ per formula unit, formation energy -1.945 eV/atom

**Answer**
# Crystal structure (calculated, ±3 kJ/mol per atom)

TcN2Br6
Space group Fm-3m (No. 225), 36 atoms in the conventional cell
Cell: a = 9.813 Å
Tc ×4 at 0.0000 0.5000 0.5000; neighbours 6 Br at 2.44 Å
Br ×24 at 0.2490 0.0000 0.0000; neighbours 1 Tc at 2.44 Å
N ×8 at 0.2500 0.7500 0.7500
Volume 236.2 Å³ per formula unit, formation energy 884 kJ/mol


## Mg14MoCu polymorphs (calculated, ±7 meV/atom)

1) Pm, 332.2 Å³ per formula unit, energy above the lowest 0 meV/atom
   Mg: 9 to 13 Mg at 2.93–3.48 Å, 0 to 2 Cu at 2.67–3.31 Å, 0 to 2 Mo at 2.92–3.13 Å
   Cu: 9 Mg at 2.67–3.31 Å, 1 Mo at 3.56 Å
   Mo: 12 Mg at 2.92–3.13 Å, 1 Cu at 3.56 Å
2) P-6m2, 328.5 Å³ per formula unit, energy above the lowest 19 meV/atom
   Mg: 10 to 12 Mg at 2.95–3.26 Å, 0 to 2 Cu at 2.99–3.10 Å, 0 to 2 Mo at 2.99–3.10 Å
   Cu: 12 Mg at 2.99–3.10 Å
   Mo: 12 Mg at 2.99–3.10 Å


Crystal structures (calculated, from a machine-learned potential, ±0.07 eV/atom)

PuH6C2P2O6
Space group P2_1/c (No. 14), 68 atoms in the conventional cell
Cell: a = 8.037 Å, b = 10.581 Å, c = 9.420 Å, β = 93.01 °
Pu ×4 at 0.9172 0.1040 0.2345; neighbours 6 O at 2.19–2.24 Å
P ×4 at 0.8183 0.8401 0.4426; neighbours 3 O at 1.53 Å, 1 C at 1.78 Å
P ×4 at 0.7717 0.1122 0.8805; neighbours 3 O at 1.53 Å, 1 C at 1.78 Å
H ×4 at 0.6496 0.6879 0.5508; neighbours 1 C at 1.09 Å
H ×4 at 0.5562 0.8401 0.5511; neighbours 1 C at 1.09 Å
H ×4 at 0.5475 0.7491 0.3936; neighbours 1 C at 1.09 Å
H ×4 at 0.6277 0.0431 0.6701; neighbours 1 C at 1.09 Å
H ×4 at 0.6271 0.9264 0.8053; neighbours 1 C at 1.09 Å
H ×4 at 0.4894 0.0570 0.8102; neighbours 1 C at 1.09 Å
C ×4 at 0.6245 0.7731 0.4883; neighbours 3 H at 1.09 Å, 1 P at 1.78 Å
C ×4 at 0.6129 0.0268 0.7830; neighbours 3 H at 1.09 Å, 1 P at 1.78 Å
O ×4 at 0.7805 0.9513 0.3425; neighbours 1 P at 1.53 Å, 1 Pu at 2.23 Å
O ×4 at 0.9195 0.7376 0.3722; neighbours 1 P at 1.53 Å, 1 Pu at 2.21 Å
O ×4 at 0.9075 0.8856 0.5804; neighbours 1 P at 1.53 Å, 1 Pu at 2.19 Å
O ×4 at 0.7452 0.1009 0.0397; neighbours 1 P at 1.53 Å, 1 Pu at 2.24 Å
O ×4 at 0.9400 0.0553 0.8462; neighbours 1 P at 1.53 Å, 1 Pu at 2.20 Å
O ×4 at 0.7608 0.2500 0.8312; neighbours 1 P at 1.53 Å, 1 Pu at 2.22 Å
Volume 200.0 Å³ per formula unit, formation energy -1.602 eV/atom

PuH4CP2O7
Space group Pbca (No. 61), 120 atoms in the conventional cell
Cell: a = 8.581 Å, b = 11.253 Å, c = 13.769 Å
Pu ×8 at 0.8418 0.7796 0.6448; neighbours 7 O at 2.20–2.42 Å
P ×8 at 0.4975 0.9753 0.6722; neighbours 3 O at 1.52 Å, 1 C at 1.79 Å
P ×8 at 0.2519 0.8042 0.6001; neighbours 3 O at 1.51–1.53 Å, 1 C at 1.80 Å
H ×8 at 0.2409 0.0136 0.6226; neighbours 1 C at 1.09 Å
H ×8 at 0.3557 0.9765 0.5208; neighbours 1 C at 1.09 Å
H ×8 at 0.5992 0.5755 0.6578; neighbours 1 O at 0.98 Å
H ×8 at 0.5415 0.6655 0.5769; neighbours 1 O at 0.97 Å
C ×8 at 0.3307 0.9528 0.5961; neighbours 2 H at 1.09 Å, 2 P at 1.79 Å
O ×8 at 0.4434 0.9493 0.7758; neighbours 1 P at 1.53 Å, 1 Pu at 2.37 Å
O ×8 at 0.5474 0.1043 0.6626; neighbours 1 P at 1.52 Å, 1 Pu at 2.20 Å
O ×8 at 0.6278 0.8929 0.6382; neighbours 1 P at 1.53 Å, 1 Pu at 2.24 Å
O ×8 at 0.2889 0.7504 0.6995; neighbours 1 P at 1.53 Å, 1 Pu at 2.22 Å
O ×8 at 0.3290 0.7297 0.5209; neighbours 1 P at 1.53 Å, 1 Pu at 2.29 Å
O ×8 at 0.0783 0.8160 0.5838; neighbours 1 P at 1.51 Å, 1 Pu at 2.23 Å
O ×8 at 0.6312 0.6408 0.6150; neighbours 2 H at 0.97 Å, 1 Pu at 2.42 Å
Volume 166.2 Å³ per formula unit, formation energy -1.945 eV/atom